The pectoralis major is the muscle in the pectoral region located on the chest. It is one of the strongest and largest muscles which acts at the shoulder joint. The pectoralis major is commonly referred to as pecs.
Because of two different origins, pectoralis major is divided into two heads – clavicular head and sternocostal head. The primary function of the clavicular head is to flex the humerus (upper arm bone) as in dumbbell front raise, reverse grip incline pushups, throwing a ball underhand, etc. The primary function of sternocostal head is horizontal and vertical adduction (towards midline of the body), internal rotation, and extension of humerus. Horizontal adduction occurs when you do chest throw in basketball, or do exercises like pushups, bench press, dumbbell fly, etc. Secondly, sternal head medially rotates the humerus as in arm wrestling. It also is responsible for keeping the arm attached to the trunk of the body or bringing the arms closer as in cable cross exercise. These fibers also contribute to extension but not beyond the anatomical position.
Here are some exercises for chest/ pectoralis major you can do even at your home
1. Push ups
- Lie down of floor in a prone position.
- Keep your palms at the chest level and push the ground such that your elbows are extended and your torso, chest and thighs are off the ground.
- Keeping your core engaged, pause for a second in this high plank position.
- Slowly lower your body to the starting position, till you chest almost touches the ground.
- Repeat the exercise for a certain number of reps and sets.

2. Incline reverse grip pushups
- Select a table/chair and properly stabilize it with wall.
- Place your palm at the edge of the table/chair in a prone position and stretch out your torso and legs.
- Keeping your elbows tugged in, push the table or chair such that your chest gets lifted and your elbows are extended.
Next comes a data listing. The text continues afterwards.
+++
## Bonds broken and formed, computed (gas phase, 298.15 K, bond dissociation enthalpies in kcal/mol, ±0.5 kcal/mol)

COCCC(N)(O)C1CO1 + N -> NN + COCCC(O)C1CO1
Broken: N-C in COCCC(N)(O)C1CO1 85.4, N-H in N 107.2
Formed: N-N in NN 65.4, C-H in COCCC(O)C1CO1 92.0
ΔH = 192.6 - 157.4 = 35.2 kcal/mol


Effects of one substituent (computed, isolated molecules, 298.15 K, ±0.5 kcal/mol)

**Bond dissociation enthalpy**

substituent	molecule	product	bond dissociation enthalpy (kcal/mol)
dimethylamino	dimethylaminocyclopentane, CN(C)C1CCCC1	CN(C)C1C[CH]CC1 + [H]	95.9
isopropyl	isopropylcyclopentane, CC(C)C1CCCC1	CC(C)C1C[CH]CC1 + [H]	95.9
ethyl	ethylcyclopentane, CCC1CCCC1	CCC1C[CH]CC1 + [H]	96.0
acetamido	acetamidocyclopentane, CC(=O)NC1CCCC1	CC(=O)NC1C[CH]CC1 + [H]	96.0
H	cyclopentane, C1CCCC1	[CH]1CCCC1 + [H]	96.1
methoxy	methoxycyclopentane, COC1CCCC1	COC1C[CH]CC1 + [H]	96.1
aminomethyl	aminomethylcyclopentane, NCC1CCCC1	NCC1C[CH]CC1 + [H]	96.1
benzyl	benzylcyclopentane, c1ccc(CC2CCCC2)cc1	[CH]1CCC(Cc2ccccc2)C1 + [H]	96.2
methyl	methylcyclopentane, CC1CCCC1	CC1C[CH]CC1 + [H]	96.2
phenyl	phenylcyclopentane, c1ccc(C2CCCC2)cc1	[CH]1CCC(c2ccccc2)C1 + [H]	96.2
hydroxymethyl	hydroxymethylcyclopentane, OCC1CCCC1	OCC1C[CH]CC1 + [H]	96.2
tert-butyl	tert-butylcyclopentane, CC(C)(C)C1CCCC1	CC(C)(C)C1C[CH]CC1 + [H]	96.2
cyclopropyl	cyclopropylcyclopentane, C1CCC(C2CC2)C1	[CH]1CCC(C2CC2)C1 + [H]	96.2
vinyl	vinylcyclopentane, C=CC1CCCC1	C=CC1C[CH]CC1 + [H]	96.2
ethynyl	ethynylcyclopentane, C#CC1CCCC1	C#CC1C[CH]CC1 + [H]	96.2
trifluoromethyl	trifluoromethylcyclopentane, FC(F)(F)C1CCCC1	FC(F)(F)C1C[CH]CC1 + [H]	96.3
mercapto	mercaptocyclopentane, SC1CCCC1	SC1C[CH]CC1 + [H]	96.3
methylthio	methylthiocyclopentane, CSC1CCCC1	CSC1C[CH]CC1 + [H]	96.4
cyano	cyanocyclopentane, N#CC1CCCC1	N#CC1C[CH]CC1 + [H]	96.5
fluoro	fluorocyclopentane, FC1CCCC1	FC1C[CH]CC1 + [H]	96.6
acetoxy	acetoxycyclopentane, CC(=O)OC1CCCC1	CC(=O)OC1C[CH]CC1 + [H]	96.6
amino	aminocyclopentane, NC1CCCC1	NC1C[CH]CC1 + [H]	96.6
hydroxy	hydroxycyclopentane, OC1CCCC1	OC1C[CH]CC1 + [H]	96.6
methoxycarbonyl	methoxycarbonylcyclopentane, COC(=O)C1CCCC1	COC(=O)C1C[CH]CC1 + [H]	96.6
carboxy	carboxycyclopentane, O=C(O)C1CCCC1	O=C(O)C1C[CH]CC1 + [H]	96.8
chloro	chlorocyclopentane, ClC1CCCC1	ClC1C[CH]CC1 + [H]	96.8
formyl	formylcyclopentane, O=CC1CCCC1	O=CC1C[CH]CC1 + [H]	96.9
bromo	bromocyclopentane, BrC1CCCC1	BrC1C[CH]CC1 + [H]	96.9
acetyl	acetylcyclopentane, CC(=O)C1CCCC1	CC(=O)C1C[CH]CC1 + [H]	97.0
carbamoyl	carbamoylcyclopentane, NC(=O)C1CCCC1	NC(=O)C1C[CH]CC1 + [H]	97.1
nitro	nitrocyclopentane, O=[N+]([O-])C1CCCC1	O=[N+]([O-])C1C[CH]CC1 + [H]	97.5
methylsulfonyl	methylsulfonylcyclopentane, CS(=O)(=O)C1CCCC1	CS(=O)(=O)C1C[CH]CC1 + [H]	98.1

substituent,molecule,product,bond dissociation enthalpy (kcal/mol)
H,CSSCCF,CS[S] + [CH2]CF,59.4
tert-butyl,CC(C)(C)CSSCCF,CC(C)(C)CS[S] + [CH2]CF,59.6
acetyl,CC(=O)CSSCCF,CC(=O)CS[S] + [CH2]CF,60.5
methylsulfonyl,CS(=O)(=O)CSSCCF,CS(=O)(=O)CS[S] + [CH2]CF,60.6
formyl,O=CCSSCCF,O=CCS[S] + [CH2]CF,60.9
chloro,FCCSSCCl,[CH2]CF + [S]SCCl,61.3

**Proton affinity**

substituent,molecule,product,proton affinity (kcal/mol)
trifluoromethyl,O=C(Cc1cccs1)C(=O)CC(F)(F)F,O=C(Cc1cccs1)C(=[OH+])CC(F)(F)F,186.6
4-pyridyl,O=C(Cc1ccncc1)C(=O)Cc1cccs1,O=C(Cc1cccs1)C(=[OH+])Cc1ccncc1,190.1
H,CC(=O)C(=O)Cc1cccs1,CC(=[OH+])C(=O)Cc1cccs1,194.3
4-chlorophenyl,O=C(Cc1ccc(Cl)cc1)C(=O)Cc1cccs1,O=C(Cc1cccs1)C(=[OH+])Cc1ccc(Cl)cc1,195.1
+++
-- end --
- Return to the starting position slowly, till your chest almost touches the table/chair.
- Do this exercise for a certain number of reps and sets.

3. Chair dips
- Place two chairs such that they face each other from back and have enough space in between to perform dips.
- Make sure the chairs are stable so to avoid injuries.
- Grab the chairs from centre and lift off your body such that all your weight is now on your hands.
- Bend your elbows and let your body go down slowly.
- From here, extend your elbows, lift your body up and squeeze your chest.
- Here you got 1 rep. Do for a certain number of reps and sets.

Having the correct knowledge about muscles, their structure and function can help you design an effective workout plan for yourself, even if you are stuck in this lockdown without proper equipment and workout accessories. So, don’t let this lockdown stop you from achieving your fitness goals. Stay home, stay safe and develop some healthy habits.